Sar San holds a silk skirt she made on Koh Dach in the capital’s Chroy Changvar district last month. Hong Menea
Among Sar San’s earliest memories is the sight of her mother sitting at a loom weaving silk and cotton skirts, and krama. Born without the use of one leg, she unknowingly inherited this knowledge.
Although the number of practitioners is declining, the villagers of Koh Dach – known as silk island, Phnom Penh’s largest – have continued the traditions of Khmer weaving for decades, passing their knowledge from generation to generation right up until the present day.
Koh Dach commune chief Pech Cham, who has just taken office for a fifth term, said that in the past, almost 70 per cent of the people in the commune were weavers, but the number has declined to just 20 or 30 per cent due to the rising costs of raw materials eating into profit margins.
“About 20 percent of the businesses are still going strong because they are weaving expensive products and their weavers are very experienced elderly people,” he said.
After seeing a flood of weaving products of both her own mother and other villagers going unsold or sold at very low prices, 28-year-old San began to look for better ways to market the home-made products and revitalise the tradition of weaving.
“Many villagers stopped weaving and went to work in factories – I think about 50 percent of them gave up their weaving careers. Recently, we have seen various associations and organisations coming to the island and buying them again, so many are returning to the craft. In particular, as the Covid-19 pandemic winds down, we are witnessing a gradual build of momentum to support Cambodian products again,” she said.
As a member of the younger generation, San was unsure about the older styles. She began buying and selling Khmer silk and cotton products during the time of the first outbreak of Covid-19 in Cambodia, because she saw a lot of weavers were not selling their products and merchants were lowering the prices they offered.
“When I saw that my mother was weaving but unable to sell her goods, I decided I would search for a market for them. At first, it was difficult, because the traders who passed through our area only offered low prices. I decided that I would act as a broker for the island’s artisans, and began buying up products from all of our neighbours,” she told The Post.
She instructed the weavers of the village to improve the quality of their products and urged them to aim at the high end of the market.
“We strengthen the quality of weaving to make the skirts more beautiful and I encouraged the weavers to get creative and make them as attractive and unique as possible. This way, they are more attractive to buyers, and I can ask for higher prices for our goods,” she said.
She said the number of Kbal Koh villagers who have returned to tradition business has been increasing, along with the prices of the skirts they sell. The villagers are starting to produce a lot more goods and she is being kept very busy, both in her role as broker and in her efforts to raise the standard of locally produced skirts and scarves.
Suon Samnang, 44, has been weaving for 30 years, but left the island to work as a security guard in a supermarket with her husband when Covid-19 shut down the market for her products. Worried about the education of their seven-year-old youngest son, they decided to return home.
Pasted in at this point: numbers from a calculation
<<<
## Relaxed crystal structures (computed, from a machine-learned potential, ±0.05 eV per atom)

SmCo2Zn
Space group P6_3/mmc (No. 194), 24 atoms in the conventional cell
Cell: a = 5.128 Å, c = 16.653 Å
Sm ×4 at 0.3333 0.6667 0.5446; neighbours 9 Co at 2.91–3.21 Å, 3 Zn at 3.05 Å, 4 Sm at 3.31–3.42 Å
Sm ×2 at 0.3333 0.6667 0.7500; neighbours 6 Zn at 2.96 Å, 12 Co at 3.28 Å, 2 Sm at 3.42 Å
Zn ×2 at 0.0000 0.0000 0.2500; neighbours 6 Co at 2.53 Å, 3 Zn at 2.96 Å, 3 Sm at 2.96 Å
Zn ×2 at 0.3333 0.6667 0.2500; neighbours 6 Co at 2.52 Å, 3 Sm at 2.96 Å, 3 Zn at 2.96 Å
Zn ×2 at 0.0000 0.0000 0.0000; neighbours 6 Co at 2.59 Å, 6 Sm at 3.05 Å
Co ×12 at 0.1679 0.3359 0.1271; neighbours 3 Zn at 2.52–2.59 Å, 4 Co at 2.54–2.58 Å, 5 Sm at 2.91–3.28 Å
Volume 63.2 Å³ per formula unit, formation energy -0.79 eV per formula unit

---

CoSn2
Space group I4/mcm (No. 140), 12 atoms in the conventional cell
Cell: a = 6.310 Å, c = 5.425 Å
Co ×4 at 0.5000 0.5000 0.7500; neighbours 2 Co at 2.71 Å, 8 Sn at 2.72 Å
Sn ×8 at 0.8349 0.6651 0.5000; neighbours 4 Co at 2.72 Å, 11 Sn at 2.95–3.42 Å
Volume 54.0 Å³ per formula unit, formation energy -0.34 eV per formula unit

---

CoSn3
Space group Cmce (No. 64), 32 atoms in the conventional cell
Cell: a = 16.881 Å, b = 6.202 Å, c = 6.220 Å
Co ×8 at 0.4198 0.0000 0.5000; neighbours 8 Sn at 2.69 Å, 1 Co at 2.71 Å
Sn ×8 at 0.5000 0.6627 0.6626; neighbours 4 Co at 2.69 Å, 7 Sn at 2.86–3.29 Å
Sn ×16 at 0.3344 0.3140 0.6860; neighbours 2 Co at 2.69 Å, 7 Sn at 2.96–3.27 Å
Volume 81.4 Å³ per formula unit, formation energy -0.35 eV per formula unit

---

CoSn3
Space group I4_1/acd (No. 142), 64 atoms in the conventional cell, origin choice 2
Cell: a = 6.211 Å, c = 33.766 Å
Co ×16 at 0.0000 0.2500 0.3349; neighbours 8 Sn at 2.69 Å, 1 Co at 2.71 Å
Sn ×16 at 0.1626 0.4126 0.1250; neighbours 4 Co at 2.69 Å, 7 Sn at 2.86–3.29 Å
Sn ×32 at 0.1859 0.0642 0.0422; neighbours 2 Co at 2.69 Å, 7 Sn at 2.96–3.27 Å
Volume 81.4 Å³ per formula unit, formation energy -0.35 eV per formula unit

---

Co3Sn
Space group P4/mmm (No. 123), 4 atoms in the conventional cell
Cell: a = 3.043 Å, c = 5.655 Å
Co ×2 at 0.0000 0.0000 0.7251; neighbours 10 Co at 2.50–3.11 Å, 4 Sn at 2.65 Å
Co ×1 at 0.5000 0.5000 0.5000; neighbours 12 Co at 2.50–3.04 Å, 2 Sn at 2.83 Å
Sn ×1 at 0.5000 0.5000 0.0000; neighbours 10 Co at 2.65–2.83 Å, 4 Sn at 3.04 Å
Volume 52.4 Å³ per formula unit, formation energy 0.50 eV per formula unit

---

Co3Sn
Space group P6_3/mmc (No. 194), 8 atoms in the conventional cell
Cell: a = 5.302 Å, c = 4.235 Å
Co ×6 at 0.3169 0.1584 0.7500; neighbours 8 Co at 2.52–2.78 Å, 4 Sn at 2.65 Å
Sn ×2 at 0.6667 0.3333 0.2500; neighbours 12 Co at 2.65 Å
Volume 51.5 Å³ per formula unit, formation energy 0.15 eV per formula unit

* * *

## Relaxed crystal structures (±1.2 kcal/mol per atom)

### TaCoSn2
Space group F-43m (No. 216), 16 atoms in the conventional cell
Cell: a = 6.667 Å
Ta ×4 at 0.7500 0.7500 0.7500; neighbours 10 Sn at 2.89–3.33 Å, 4 Co at 2.89 Å
Co ×4 at 0.0000 0.5000 0.5000; neighbours 10 Sn at 2.89–3.33 Å, 4 Ta at 2.89 Å
Sn ×4 at 0.0000 0.5000 0.0000; neighbours 4 Ta at 2.89 Å, 4 Sn at 2.89 Å, 6 Co at 3.33 Å
Sn ×4 at 0.2500 0.2500 0.2500; neighbours 4 Sn at 2.89 Å, 4 Co at 2.89 Å, 6 Ta at 3.33 Å
Volume 74.1 Å³ per formula unit, formation energy 49 kcal/mol
Same arrangement of atoms: Li2MgAg, Li2PdAl, MnNi2Sb, BaMg2Hf

### Tb3Co8Sn4
Space group P6_3mc (No. 186), 30 atoms in the conventional cell
Cell: a = 8.864 Å, c = 7.429 Å
>>>
-- end --
With her focus being on her children’s education, Samnang was pleased when San helped her install a loom and told her about the increased prices she was getting for woven goods. Samnang is now happily holding heald frames and stepping on treadles again.
“Because my children are old enough to go to school and the products I can make are selling for higher prices, we have come home. I installed a loom and my husband found work as a construction worker. As a traditional weaver, I rely on my niece San to select modern yarns and designs,” she told The Post while weaving on her loom.
The entrepreneur San set up a Facebook page for Koh Dach weaving handicrafts from Kbal Koh village, Koh Dach commune, Chroy Changvar district to promote and sell their products.

Silk clothing woven on Koh Dach Island in Chroy Changvar district. Hong Menea
San said some people are unaware Khmer seung, as well as Khmer silk (Hol and Phamoung), so she uses social media to promote more of the villagers’ products. In the past, most of the products went directly to traditional markets nearby, but now they are posted and sold through Facebook – to a diverse range of wholesale clients from all over the country.
She used to participate in various community activities through workshops and this instilled her with the mindset of wanting to help the community.
“I was buying finished goods from local weavers in small numbers at first and then reselling them. As I have attracted more customers, I have expanded my orders, and in fact the business has been growing steadily since day one. Our current customers range from market vendors to tourist shop retailers. We are no longer afraid of a lack of markets like we were before. Even though we do not have many retail customers, we have regular wholesale customers,” she said.
In the past, weavers’ products often had imperfections or shrinkage because they were hand-woven.
What follows is a table of results that someone left in the article.
____________
Crystal structure (calculated, ±1.2 kcal/mol per atom)

Mn5Fe5Si6
Space group Amm2 (No. 38), 32 atoms in the conventional cell
Cell: a = 4.720 Å, b = 11.764 Å, c = 6.923 Å
Mn ×4 at 0.0000 0.8833 0.8819
Mn ×2 at 0.5000 0.0000 0.7556
Mn ×4 at 0.5000 0.6153 0.6143
Fe ×8 at 0.7498 0.8307 0.5013
Fe ×2 at 0.0000 0.0000 0.2510
Si ×2 at 0.0000 0.0000 0.5935
Si ×4 at 0.0000 0.1968 0.2028
Si ×2 at 0.5000 0.0000 0.4023
Si ×4 at 0.5000 0.7988 0.7975
Volume 192.2 Å³ per formula unit, formation energy -119 kcal/mol

* * *

Crystal structures (±0.07 eV per atom)

ThFe4P12
Space group Im-3 (No. 204), 34 atoms in the conventional cell
Cell: a = 7.777 Å
Th ×2 at 0.0000 0.0000 0.0000
Fe ×8 at 0.7500 0.2500 0.2500
P ×24 at 0.6479 0.0000 0.1507
Volume 235.1 Å³ per formula unit, formation energy -11.04 eV per formula unit

---

Al9SiC7N
Space group P3m1 (No. 156), 18 atoms in the conventional cell
Cell: a = 3.298 Å, c = 21.663 Å
Al ×1 at 0.6667 0.3333 0.3377
Al ×1 at 0.6667 0.3333 0.8470
Al ×1 at 0.0000 0.0000 0.2328
Al ×1 at 0.3333 0.6667 0.7620
Al ×1 at 0.6667 0.3333 0.1485
Al ×1 at 0.6667 0.3333 0.6572
Al ×1 at 0.0000 0.0000 0.4535
Al ×1 at 0.3333 0.6667 0.9526
Al ×1 at 0.0000 0.0000 0.0448
Si ×1 at 0.3333 0.6667 0.5469
C ×1 at 0.6667 0.3333 0.2495
C ×1 at 0.6667 0.3333 0.7483
C ×1 at 0.0000 0.0000 0.1332
C ×1 at 0.3333 0.6667 0.6260
C ×1 at 0.6667 0.3333 0.4997
C ×1 at 0.6667 0.3333 0.9995
C ×1 at 0.3333 0.6667 0.8646
N ×1 at 0.0000 0.0000 0.3701
Volume 204.1 Å³ per formula unit, formation energy -4.58 eV per formula unit

---

CoH16C3N8O7
Space group Cc (No. 9), 140 atoms in the conventional cell
Cell: a = 12.006 Å, b = 10.825 Å, c = 10.086 Å, β = 120.26 °
Co ×4 at 0.4992 0.4218 0.9983
H ×4 at 0.2022 0.8122 0.0047
H ×4 at 0.1643 0.9308 0.8875
H ×4 at 0.3533 0.9938 0.1086
H ×4 at 0.4992 0.6441 0.8907
H ×4 at 0.9015 0.0599 0.7376
H ×4 at 0.3018 0.7166 0.8289
H ×4 at 0.7799 0.8103 0.7747
H ×4 at 0.4049 0.2611 0.7626
H ×4 at 0.3545 0.0997 0.8676
H ×4 at 0.5713 0.8868 0.0767
H ×4 at 0.4845 0.9033 0.8899
H ×4 at 0.6286 0.9773 0.9870
H ×4 at 0.7298 0.7909 0.0316
H ×4 at 0.6194 0.7906 0.8498
H ×4 at 0.5589 0.6973 0.1821
H ×4 at 0.5870 0.8108 0.2895
C ×4 at 0.2358 0.0526 0.1885
C ×4 at 0.7893 0.0744 0.9552
C ×4 at 0.4868 0.1701 0.0743
N ×4 at 0.1739 0.9025 0.9894
N ×4 at 0.2706 0.9737 0.1099
N ×4 at 0.4284 0.5782 0.8492
N ×4 at 0.8194 0.1246 0.8522
N ×4 at 0.3741 0.2845 0.8372
N ×4 at 0.3816 0.1800 0.9261
N ×4 at 0.5788 0.8975 0.9803
N ×4 at 0.6332 0.7864 0.9583
O ×4 at 0.1228 0.0443 0.1698
O ×4 at 0.3210 0.1247 0.2832
O ×4 at 0.8462 0.9766 0.0266
O ×4 at 0.7008 0.1263 0.9681
O ×4 at 0.5525 0.2672 0.1359
O ×4 at 0.5059 0.0674 0.1385
O ×4 at 0.5232 0.7761 0.1899
Volume 283.1 Å³ per formula unit, formation energy -19.71 eV per formula unit

---

Na2Tl2B10O17
Space group C2/c (No. 15), 124 atoms in the conventional cell
Cell: a = 21.609 Å, b = 6.423 Å, c = 10.881 Å, β = 106.50 °
Na ×8 at 0.2334 0.0472 0.1853
Tl ×8 at 0.0684 0.1908 0.0797
B ×8 at 0.3568 0.8332 0.8648
B ×8 at 0.1531 0.1311 0.8413
B ×8 at 0.4458 0.1757 0.2659
B ×8 at 0.1623 0.2346 0.4269
B ×8 at 0.1828 0.4142 0.0019
O ×4 at 0.0000 0.4194 0.7500
O ×8 at 0.4219 0.8947 0.8608
O ×8 at 0.1798 0.2298 0.7492
O ×8 at 0.1831 0.2084 0.9735
O ×8 at 0.4171 0.3307 0.1846
O ×8 at 0.3625 0.6927 0.9750
O ×8 at 0.1755 0.5312 0.6179
O ×8 at 0.3341 0.5936 0.1635
O ×8 at 0.3143 0.0667 0.5862
Volume 362.0 Å³ per formula unit, formation energy -78.28 eV per formula unit

---

KCoHoSi2O7
____________
As the broker, San knows that if she sells poor quality products, she will lose customers. She regularly inspects the quality of the weaving to ensure it will meet the standards that she herself guarantees to her clients.
“We have been improving our quality control since we began. I want to encourage all of my weavers, so I will still buy a piece that has flaws – I just won’t pay full price. I offer constructive criticism, because the higher the quality of their weaving, the higher their incomes,” she added.
However, the 28-year-old admitted that instructing some of the elderly to adjust their traditional weaving techniques to meet new market demands had been a challenge.
San said that some women and men accepted advice about what is lacking in their products, but some refuse to change, believing that they know best.
“I do not want to force them. If they accept my advice, their products will improve and they will earn more money. If they are not interested in my ideas, they usually don’t ask me to purchase their work. Generally they sell their goods to far off markets for lower prices. Maybe they think that I am too young to advise them,” she said.
Many of the older weavers refused, due to the expense of the upgrading their loom frames, but when they saw that sales were increasing, they reconsidered and followed suit.
In the past, a Khmer seung skirt was made with a 10 to 20 heald frame. These products often featured imperfections, and sold for 23,000 to 40,000 riel. Now, the villagers working with San are switching to 25 and 30 heald frames, and the increase in quality means they are earning up to 80,000 riel per piece.
“I am working with 20 weavers in Kbal Koh village, but some families have more than one loom,” she said.
She has also noticed an increase of weavers in other villages due to other local dealers, like her. Although these vendors were not selling abroad, she knew of some wholesalers who were exporting.
Many of her customers were buying the woven goods and selling them online she said.
“I really want to expand my reach to other villages on Koh Dach,” said San.
She imports yarn from China and neighboring countries in bulk to ensure reasonable prices, and has 500 to 1,000kg stored at her house to supply to those weavers who cannot afford it. This is easy to manage as she lives in the same village, but the transportation costs would increase if she were to work with other villages.
“It works this way. After the villagers buy yarn from me, I buy their finished products. At present, I do have two more buyers in other villages,” she added.
San also remains worried about the loss of the traditional skills of the islanders because the younger generation is less interested in learning this complex art.
“Right now, I do not see many young people who are interested in learning to weave, or any of the other skills associated with it,” she said.
Commune chief Cham acknowledged that the weaving industry in Koh Dach has certainly increased from what it was a few years back.
“Across all of the villages of Koh Dach, there are now about 1,300 looms. There is a resurgence of weavers across the island,” he told The Post.